Thursday, 6 September 2012

The page is interrupted here by calculated results:
'''
Enthalpies of homolysis of N#Cc1cccc(OCCO)c1, calculated (gas phase, 298.15 K, ±2 kJ/mol):

| bond | radicals formed | enthalpy of homolysis (kJ/mol) |
| --- | --- | --- |
| C-C | [C]#N + OCCOc1c[c]ccc1 | 558.3 |
| C-O | N#Cc1c[c]ccc1 + [O]CCO | 429.8 |
| C-O | N#Cc1cccc([O])c1 + [CH2]CO | 297.4 |
| C-C | [CH2]Oc1cccc(C#N)c1 + [CH2]O | 362.0 |
| C-O | [CH2]COc1cccc(C#N)c1 + [OH] | 400.4 |
| C-H | N#Cc1[c]ccc(OCCO)c1 + [H] | 483.5 |
| C-H | N#Cc1c[c]cc(OCCO)c1 + [H] | 474.6 |
| C-H | N#Cc1cc[c]c(OCCO)c1 + [H] | 474.2 |
| C-H | N#Cc1cccc(O[CH]CO)c1 + [H] | 409.3 |
| C-H | N#Cc1cccc(OC[CH]O)c1 + [H] | 402.1 |
| O-H | N#Cc1cccc(OCC[O])c1 + [H] | 448.3 |
| C-H | N#Cc1[c]c(OCCO)ccc1 + [H] | 479.6 |

* * *

**Bond strengths, computed (gas phase, 298.15 K, machine-learned potential, ±0.5 kcal/mol)**

BrC1COCO1

{"bond": "C-H", "radicals_formed": "Br[C]1COCO1 + [H]", "bond_dissociation_enthalpy_kcal_per_mol": 97.1}
{"bond": "C-H", "radicals_formed": "BrC1CO[CH]O1 + [H]", "bond_dissociation_enthalpy_kcal_per_mol": 94.9}
{"bond": "C-H", "radicals_formed": "BrC1[CH]OCO1 + [H]", "bond_dissociation_enthalpy_kcal_per_mol": 91.4}
{"bond": "C-Br", "radicals_formed": "[Br] + [CH]1COCO1", "bond_dissociation_enthalpy_kcal_per_mol": 68.4}

C1CC(C2COCO2)C1

{"bond": "C-H", "radicals_formed": "[CH]1CCC1C1COCO1 + [H]", "bond_dissociation_enthalpy_kcal_per_mol": 100.5}
{"bond": "C-H", "radicals_formed": "[CH]1CC(C2COCO2)C1 + [H]", "bond_dissociation_enthalpy_kcal_per_mol": 100.2}
{"bond": "C-H", "radicals_formed": "C1C[C](C2COCO2)C1 + [H]", "bond_dissociation_enthalpy_kcal_per_mol": 99.1}
{"bond": "C-H", "radicals_formed": "[CH]1OCOC1C1CCC1 + [H]", "bond_dissociation_enthalpy_kcal_per_mol": 95.0}
{"bond": "C-H", "radicals_formed": "C1CC([C]2COCO2)C1 + [H]", "bond_dissociation_enthalpy_kcal_per_mol": 94.1}
{"bond": "C-H", "radicals_formed": "[CH]1OCC(C2CCC2)O1 + [H]", "bond_dissociation_enthalpy_kcal_per_mol": 93.3}
{"bond": "C-C", "radicals_formed": "[CH]1CCC1 + [CH]1COCO1", "bond_dissociation_enthalpy_kcal_per_mol": 88.3}

C1OCC(C2CO2)O1

{"bond": "C-H", "radicals_formed": "[CH]1OC1C1COCO1 + [H]", "bond_dissociation_enthalpy_kcal_per_mol": 104.5}
{"bond": "C-H", "radicals_formed": "C1OCC([C]2CO2)O1 + [H]", "bond_dissociation_enthalpy_kcal_per_mol": 102.6}
{"bond": "C-H", "radicals_formed": "[CH]1OCOC1C1CO1 + [H]", "bond_dissociation_enthalpy_kcal_per_mol": 95.9}
{"bond": "C-H", "radicals_formed": "[CH]1OCC(C2CO2)O1 + [H]", "bond_dissociation_enthalpy_kcal_per_mol": 94.1}
{"bond": "C-H", "radicals_formed": "C1OC[C](C2CO2)O1 + [H]", "bond_dissociation_enthalpy_kcal_per_mol": 93.5}
{"bond": "C-C", "radicals_formed": "[CH]1COCO1 + [CH]1CO1", "bond_dissociation_enthalpy_kcal_per_mol": 93.1}
'''
-- end --

Overcoming a Heart Condition to Win Olympic Gold


The swimmer Dana Vollmer joined the London Olympics highlight reel when she set a record in the 100-meter butterfly on Sunday, becoming the first woman ever to finish the event in less than 56 seconds. For the 24-year-old American swimmer, capturing the gold was something of a redemption, coming four years after she failed to qualify for the team at the Beijing Olympics. But one of the most compelling aspects of Ms. Vollmer’s story is that she overcame not only athletic stumbles on her way to the gold but also a potentially deadly heart condition.

What follows is a data listing that someone left in the text.
Heats of reaction, calculated (gas phase, 298.15 K, from a machine-learned potential, ±0.8 kcal/mol)

reaction: type | ΔH (kcal/mol) | Gibbs energy of reaction (kcal/mol) | log10 K
CP(C)COCOCF + ClCl (chlorine) → CP(C)COC(Cl)OCF + Cl (hydrogen chloride): chlorination of a saturated carbon | -30.6 | -29.7 | 21.8
CP(C)COCOCF + ClCl (chlorine) → CP(C)C(Cl)OCOCF + Cl (hydrogen chloride): chlorination of a saturated carbon | -30.2 | -29.5 | 21.6
CP(C)COCOCc1ccncc1 + ClCl (chlorine) → CP(C)C(Cl)OCOCc1ccncc1 + Cl (hydrogen chloride): chlorination of a saturated carbon | -32.4 | -31.4 | 23.0
CP(C)COCOCc1ccncc1 + ClCl (chlorine) → CP(C)COCOCc1ccnc(Cl)c1 + Cl (hydrogen chloride): chlorination of the aromatic ring | -31.0 | -30.5 | 22.3
CP(C)COCOCc1ccncc1 + O[N+](=O)[O-] (nitric acid) → CP(C)COCOCc1ccncc1[N+](=O)[O-] + O (water): nitration of the aromatic ring with nitric acid | -27.6 | -25.4 | 18.6
CP(C)COCOCc1ccncc1 + C (methane) → COCOCP(C)C + Cc1ccncc1: exchange of groups with methane | 3.8 | 0.0 | 0.0
CP(C)COCOCc1ccncc1 + ClCl (chlorine) → CP(C)COCOC(Cl)c1ccncc1 + Cl (hydrogen chloride): chlorination of a saturated carbon | -32.5 | -31.7 | 23.2
CP(C)COCOCc1ccncc1 + ClCl (chlorine) → CP(C)COCOCc1ccncc1Cl + Cl (hydrogen chloride): chlorination of the aromatic ring | -28.9 | -28.1 | 20.6
CP(C)COCOCc1ccncc1 + O[N+](=O)[O-] (nitric acid) → CP(C)COCOCc1ccnc([N+](=O)[O-])c1 + O (water): nitration of the aromatic ring with nitric acid | -28.6 | -26.8 | 19.7
CS(=O)(=O)COCOCCCO + ClCl (chlorine) → CS(=O)(=O)COCOC(Cl)CCO + Cl (hydrogen chloride): chlorination of a saturated carbon | -32.4 | -33.0 | 24.2
CS(=O)(=O)COCOCCCO + ClCl (chlorine) → CS(=O)(=O)COCOCC(Cl)CO + Cl (hydrogen chloride): chlorination of a saturated carbon | -31.1 | -31.0 | 22.7
CS(=O)(=O)COCOCCCO → C=CCOCOCS(C)(=O)=O + O (water): loss of water | 9.7 | -2.8 | 2.1
CS(=O)(=O)COCOCCCO + C (methane) → CCCOCOCS(C)(=O)=O + CO (methanol): exchange of groups with methane | 5.8 | 2.2 | -1.6
CS(=O)(=O)COCOCCCO → CS(=O)(=O)COCOCCC=O + [H][H] (hydrogen): loss of hydrogen from the alcohol | 17.8 | 7.9 | -5.8
CS(=O)(=O)COCOCCCO + C (methane) → CCO (ethanol) + CCOCOCS(C)(=O)=O: exchange of groups with methane | 3.4 | -0.2 | 0.1
CS(=O)(=O)COCOCF + ClCl (chlorine) → O=S(=O)(CCl)COCOCF + Cl (hydrogen chloride): chlorination of a saturated carbon | -20.5 | -20.1 | 14.7
CS(=O)(=O)COCOCF + ClCl (chlorine) → CS(=O)(=O)C(Cl)OCOCF + Cl (hydrogen chloride): chlorination of a saturated carbon | -27.2 | -26.8 | 19.7

-----

Conformers (computed, gas phase, atoms numbered as in the SMILES, hydrogens last, ±0.4 kJ/mol)

C#CC[C@H](O)/C=C/C(=O)c1ccncc1:

conformer	shape	energy above the lowest (kJ/mol)
1	C2-C3-C4-O5 58°; C3-C4-O5-H20 -51°; C3-C4-C6-C7 128°; C6-C7-C8-O9 -6°; C7-C8-C10-C11 -18°	0.0
2	C2-C3-C4-O5 -58°; C3-C4-O5-H20 54°; C3-C4-C6-C7 124°; C6-C7-C8-O9 -155°; C7-C8-C10-C11 -142°	3.1
3	C2-C3-C4-O5 60°; C3-C4-O5-H20 -61°; C3-C4-C6-C7 -5°; C6-C7-C8-O9 16°; C7-C8-C10-C11 19°	4.1
4	C2-C3-C4-O5 180°; C3-C4-O5-H20 -178°; C3-C4-C6-C7 -124°; C6-C7-C8-O9 152°; C7-C8-C10-C11 148°	4.4
5	C2-C3-C4-O5 -175°; C3-C4-O5-H20 66°; C3-C4-C6-C7 123°; C6-C7-C8-O9 7°; C7-C8-C10-C11 -162°	4.6

O=S(=O)(N[C@H]1CC[C@H]2C[C@H]3CCC[C@H]3C[C@@H]2OC1)[C@H]1CCSC1:

conformer	shape	energy above the lowest (kJ/mol)
1	O1-S2-N4-C5 -178°; S2-N4-C5-C6 130°; O1-S2-C19-C20 -51°; C7 on C8 equatorial; C11 on C10 equatorial; C13 on C14 axial; O17 on C16 equatorial	0.0
(end of the data)

At the age of 15, already an elite swimmer, Ms. Vollmer, from Granbury, Tex., was taken to a local doctor after experiencing dizzy spells while training. Doctors discovered she had an abnormal heartbeat and set up a procedure to correct it. But they then discovered she had a genetic cardiac electrical disorder called long QT syndrome, which could lead at any moment to sudden cardiac arrest.

The diagnosis was sobering. According to the American Academy of Pediatrics, each year about 2,000 people under the age of 25 die of sudden cardiac arrest in the United States, most because of long QT syndrome and other electrical and structural defects in the heart. While sudden cardiac arrest can strike those who are sedentary, the risk is up to three times as great in competitive athletes.

What follows is a data listing that someone left in the piece.
<<<
## Computed conformers (gas phase, atoms numbered as in the SMILES, hydrogens last, from a machine-learned potential, ±0.1 kcal/mol)

### CN(Cc1ccccc1)C(=O)Cc1ccccc1

| conformer | shape | relative energy (kcal/mol) |
| --- | --- | --- |
| 1 | C1-N2-C3-C4 -70°; N2-C3-C4-C5 161°; C1-N2-C10-O11 -1°; N2-C10-C12-C13 -81°; C10-C12-C13-C14 -57° | 0.00 |
| 2 | C1-N2-C3-C4 -68°; N2-C3-C4-C5 -64°; C1-N2-C10-O11 169°; N2-C10-C12-C13 80°; C10-C12-C13-C14 -132° | 0.16 |
| 3 | C1-N2-C3-C4 -68°; N2-C3-C4-C5 -62°; C1-N2-C10-O11 169°; N2-C10-C12-C13 77°; C10-C12-C13-C14 -136° | 0.19 |
| 4 | C1-N2-C3-C4 87°; N2-C3-C4-C5 7°; C1-N2-C10-O11 4°; N2-C10-C12-C13 -80°; C10-C12-C13-C14 -45° | 0.39 |
| 5 | C1-N2-C3-C4 -75°; N2-C3-C4-C5 116°; C1-N2-C10-O11 179°; N2-C10-C12-C13 -68°; C10-C12-C13-C14 -44° | 0.59 |

### C=Cc1c(C#Cc2cnsn2)cc(P(C)C)nc1C

| conformer | shape | relative energy (kcal/mol) |
| --- | --- | --- |
| 1 | C1-C2-C3-C4 -38°; C12-C13-P14-C15 -135° | 0.00 |
| 2 | C1-C2-C3-C4 -40°; C12-C13-P14-C15 -129° | 0.23 |
| 3 | C1-C2-C3-C4 144°; C12-C13-P14-C15 -130° | 0.58 |
| 4 | C1-C2-C3-C4 40°; C12-C13-P14-C15 135° | 0.67 |
| 5 | C1-C2-C3-C4 39°; C12-C13-P14-C15 80° | 0.78 |

### C=CCCc1cccc(-c2ccncc2)c1

| conformer | shape | relative energy (kcal/mol) |
| --- | --- | --- |
| 1 | C1-C2-C3-C4 116°; C2-C3-C4-C5 -68°; C3-C4-C5-C6 -91°; C8-C9-C10-C11 142° | 0.00 |
| 2 | C1-C2-C3-C4 118°; C2-C3-C4-C5 179°; C3-C4-C5-C6 -85°; C8-C9-C10-C11 -143° | 0.22 |
| 3 | C1-C2-C3-C4 -119°; C2-C3-C4-C5 -179°; C3-C4-C5-C6 -89°; C8-C9-C10-C11 -143° | 0.23 |
| 4 | C1-C2-C3-C4 118°; C2-C3-C4-C5 178°; C3-C4-C5-C6 95°; C8-C9-C10-C11 -142° | 0.25 |
| 5 | C1-C2-C3-C4 0°; C2-C3-C4-C5 180°; C3-C4-C5-C6 -86°; C8-C9-C10-C11 -143° | 0.39 |

### C=Cc1cc(C(F)(F)F)ccn1

| conformer | shape | relative energy (kcal/mol) |
| --- | --- | --- |
| 1 | C1-C2-C3-C4 -179°; C4-C5-C6-F7 -87° | 0.00 |
| 2 | C1-C2-C3-C4 15°; C4-C5-C6-F7 -33° | 0.69 |

### NS(=O)(=O)c1coc([N+](=O)[O-])c1/C=N/[C@H]1CNCSC1

| conformer | shape | relative energy (kcal/mol) |
| --- | --- | --- |
| 1 | H21-N1-S2-O3 -173°; N1-S2-C5-C6 -121°; O7-C8-N9-O10 177°; C8-C12-C13-N14 155°; C13-N14-C15-C16 122°; N14 on C15 equatorial; hydrogen bond N1-H···N14 2.08 Å | 0.00 |
| 2 | H21-N1-S2-O3 -168°; N1-S2-C5-C6 -122°; O7-C8-N9-O10 -2°; C8-C12-C13-N14 156°; C13-N14-C15-C16 -114°; N14 on C15 equatorial; hydrogen bond N1-H···N14 2.07 Å | 1.83 |
| 3 | H21-N1-S2-O3 34°; N1-S2-C5-C6 -117°; O7-C8-N9-O10 179°; C8-C12-C13-N14 158°; C13-N14-C15-C16 121°; N14 on C15 equatorial; hydrogen bond N1-H···N14 2.21 Å | 1.99 |
| 4 | H21-N1-S2-O3 58°; N1-S2-C5-C6 -121°; O7-C8-N9-O10 178°; C8-C12-C13-N14 155°; C13-N14-C15-C16 114°; hydrogen bond N1-H···N14 2.08 Å | 5.35 |
| 5 | H21-N1-S2-O3 130°; N1-S2-C5-C6 0°; O7-C8-N9-O10 0°; C8-C12-C13-N14 179°; C13-N14-C15-C16 115°; N14 on C15 equatorial | 5.54 |

### NS(=O)(=O)c1coc([N+](=O)[O-])c1/C=N\[C@H]1CNCSC1

| conformer | shape | relative energy (kcal/mol) |
| --- | --- | --- |
| 1 | H21-N1-S2-O3 -138°; N1-S2-C5-C6 -117°; O7-C8-N9-O10 -179°; C8-C12-C13-N14 68°; C13-N14-C15-C16 109°; N14 on C15 equatorial | 0.00 |
| 2 | H21-N1-S2-O3 121°; N1-S2-C5-C6 -123°; O7-C8-N9-O10 3°; C8-C12-C13-N14 -75°; C13-N14-C15-C16 132°; N14 on C15 equatorial | 0.15 |
| 3 | H21-N1-S2-O3 122°; N1-S2-C5-C6 13°; O7-C8-N9-O10 0°; C8-C12-C13-N14 106°; C13-N14-C15-C16 134°; N14 on C15 equatorial | 0.85 |
>>>
-- end --

Such diagnoses have derailed the ambitions of many young athletes. But Ms. Vollmer and her family decided against what may have been a career-ending decision to implant a defibrillator in her heart, and instead chose — with the approval of her doctors — to allow her to continue training as long as an external defibrillator was always within reach.

When Ms. Vollmer won her first Olympic gold at age 16, in the 4×200-meter freestyle relay event in 2004, her mother, Cathy, was watching from the stands, a defibrillator at her feet. As Ms. Vollmer noted in a profile posted on the Web site Everyday Health:

“That defibrillator represented that I wasn’t invincible. I could die, my heart could just stop. I refused to touch it. I didn’t think if I carried that thing around I could mentally push myself to continue to train, to go to the Olympics,” she says. “My mom really became my rock at that point.”

It was Cathy who carted the defibrillator to every practice and meet so Dana could focus on swimming. …“There were definitely times it was scary, as much as I tried to block it out. If I got lightheaded, I would associate it with long QT,” she says. Part of Olympic training involves underwater work, and for Dana, having to hold her breath to the point of feeling lightheaded was one of the hardest things to do.“Slowly but surely I never fainted and never had symptoms. It just got further and further from my mind.”

Ms. Vollmer appears to have outgrown her long QT diagnosis. Doctors can no longer detect any signs of it. But her story illustrates that some athletes can still participate in competitive sports despite cardiac defects. Indeed, a study by the Mayo Clinic published last week looked at 130 athletes who continued competing despite a diagnosis of long QT syndrome and found that only one had a cardiac event triggered by the condition while playing. The athlete received a shock from an implantable cardioverter-defibrillator on two separate occasions. As an article on Well pointed out in April, many organizations around the country have been pushing for wider cardiac screening measures that can help identify young athletes with conditions like Ms. Vollmer’s. Their goal is to promote awareness of the defects that can lead to sudden cardiac arrest. Many are also working to ensure that external defibrillators are stationed at every pool, playing field and gymnasium where students play sports — so that future young athletes like Ms. Vollmer can continue to compete. For more information, please go to: